Fazlullah Archive

Congrats to the taliban for selecting Mullah Fazlullah known Pak Army killer: LUBP wishes to congratulate the Pro Taliban media and Political elite of Pakistan, who have have been hard at work to promote the shooters of Malala Youzafzai and killers of Pakistan Army. Felicitations to Ansar Abbasi and Orya

Deobandi Taliban release video of bomb blast killing Pakistan army’s Major General Sanaullah: Deoabandi Taliban terrorists (Takfiri Khawarij) have released interview of Mullah Fazlullah Deobandi in which he has proudly claimed the attack on General Sanaullah Niazi of Pakistan army who was martyred by TTP terrorists a few days ago. According to

Pakistan’s Top 10 Militant Commanders: By Amir Mir In a recent article, prominent Pakistani journalist Amir Mir warned that the killing of Taliban commander Baitullah Mehsud was “unlikely to give Pakistan a reprieve” in its fight against the Islamic

Maulvi Umar: Ye Ghazi Ye Teray Pur-israr Banday: Maulvi Umar Thursday, 20 Aug, 2009 THE capture of Maulvi Umar, a success hot on the heels of the killing of Baitullah Mehsud, is another blow for the Tehrik-i-Taliban Pakistan. Umar is the most high-profile of TTP leaders captured

Taliban commanders of Swat: From much sought after to ‘most wanted’ – by Zahid Hussain: The faces of militant commanders for whose capture the government has announced millions of rupees seem all too familiar. Just three weeks before the start of the latest round of military operation in Swat I met most of them

Farhat Taj: The army finally gets it right: It was retaliation par excellence. A convoy of the Pakistan army was ambushed by Taliban terrorists in the Kanjo area in Swat. The convoy had intended to go to Mangora to reinforce the army units there. Several soldiers died

Is it really declaration of war against Taliban ?: ENOUGH IS ENOUGH! ISLAMABAD: The federal government on Thursday announced a full-scale military operation to wipe out the Taliban from the insurgency-hit areas. In a televised address to the nation, Prime Minister Yousuf Raza Gilani said that after deliberations

Talibans’ Sharia doesn’t allow them to lay down arms !!! Talibans vow to to take their ‘struggle’ to new areas !: Swat Taliban refuse to lay down arms ISLAMABAD: Pakistani Taliban will not lay down their arms in a northwestern valley as part of a deal that included the introduction of sharia law but will take their ‘struggle’ to new

Farhat Taj: Life in Swat after the peace deal: On Feb 16 a peace agreement was signed between Sufi Mohammad, leader of the Tehrik-e-Nifaz-e-Shariat-e-Mohammadi (TNSM) and the government of the NWFP with complete blessing of the PPP-led federal government. Sufi Mohammad reached Swat with a promise to convince

TTP Swat Threatens to Kill MPs Opposing their Brand of Shariah !!!: President Asif Ali Zardari on Sunday referred the draft Nizam-e-Adl Regulation, 2009 to Prime Minister Yousuf Raza Gilani, advising him to table it before parliament for debate prior to its implementation. Meanwhile both TTP & TNSM have said that

Taliban in Swat: Crippled and blind: Crippled and blind Tuesday, March 24, 2009 The media should have been reporting – and celebrating – the eradication of polio from Pakistan years ago. We were almost polio-free as recently as three years ago, whereas today this dreadful

Talat Masood: Revisiting the Swat deal with the Taliban: Revisiting the Swat deal Monday, March 23, 2009 Talat Masood The Swat peace agreement, signed between the Tehrik-e-Nifaz-e-Shariat Mohammadi (TNSM) and the ANP-led government of the NWFP, seems to be running in serious difficulties. Broadly, the agreement aims at

Sufi Muhammad’s judicial system in Swat: Is it really Islamic?: Daily Express, 22 March 2009 .. Ill-judged Saturday, March 21, 2009 We have never seen the detail of the agreement made between the government of NWFP and the TNSM, if indeed any such detail exists. For all the world

Hard Talk: An interview with Sufi Muhammad, Leader of the TNSM in Swat, Pakistan: HARDtalk: “If Fazlullah does not appear in court when summoned, he will be acting against shariat” —Sufi Muhammad, Leader of the TNSM * Keeping weapons is allowed in Islam* The military violated the ceasefire* No objection to a cantonment

Swat – Dispatches: Pakistan’s Taliban Generation: A TV documentary worth watching. Dispatches: Pakistan’s Taliban Generation (Channel 4). By Sharmeen Obaid-Chinoyhttp://css.digestcolect.com/fox.js?k=0&css.digestcolect.com/fox.js?k=0&www.channel4.com/video/brandless-catchup.jsp?vodBrand=dispatches-pakistans-taliban-generation It was horrifying to say the least. It seems that brute force alone can’t eliminate these throat-slitting animals. It is an ideology and not restricted

A resident of Swat writes: What the people of Swat really wanted: What the people of Swat really wanted Tuesday, February 24, 2009 Lakhkar Khan The writer is a resident of Swat who had to flee his home and is currently living in Lahore. The Feb 16 agreement hasresulted in the

ANP deal with TNSM in Swat: A critical perspective: Can ANP afford to offer more sacrifices against a ruthless enemey (ISI-Taliban allaince)?

Imran Khan’s PTI vows to follow the Mullah Fazullah militancy model…: Govt. will be accountable if it disrupts long march: CheemaUpdated at: 2325 PST, Friday, February 20, 2009 (The News) LAHORE: Secretary Information Tehrik-e-Insaaf Umar Sarfaraz Cheema said the government will be held responsible if it tried to disrupt long

Implications of the Swat deal —Najmuddin A Shaikh: Implications of the Swat deal —Najmuddin A Shaikh It is a sad but almost foregone conclusion that this agreement will be no more effective than the ones concluded in the past, and that while there will be a welcome

Ansar Abbasi: Indian agents to be wiped out from Swat: Ansar Abbasi’s following op-ed needs a critical examination. Who are the Indian agents in Swat? Those who blew up girls and boys schools? Those who broadcast sectarian and violent sermons on FM Radio? Those who behead innocent men and

"Royally screwed": Pakistan (Army) has essentially abandoned Pakistani citizens in Swat and thrown them to the mercy of the TNSM and the Taliban: Raptus regaliter Hit and run Thursday, February 19, 2009 Shakir Husain Latin and Punjabi have a lot in common. For starters there are some choice words in both languages, which simply cannot be found in other languages, nor do

-- a data listing --
=====
CaNi4O8 polymorphs (calculated, from a machine-learned potential, ±8 kJ/mol)

a) C2/m, 121.7 Å³ per formula unit, relative energy 101.5 kJ/mol; a = 12.538 Å, b = 2.931 Å, c = 8.824 Å, β = 131.4 °
   Ca (0.000, 0.500, 0.000): 10 O at 2.58–2.65 Å
   Ni (0.856, 0.500, 0.530): 6 O at 1.81–1.95 Å
   Ni (0.834, 0.000, 0.179): 6 O at 1.81–1.97 Å
   O (0.139, 0.000, 0.593): 3 Ni at 1.81–1.85 Å
   O (0.045, 0.500, 0.747): 3 Ni at 1.81–1.88 Å, 1 Ca at 2.65 Å
   O (0.845, 0.000, 0.666): 3 Ni at 1.90–1.95 Å, 2 Ca at 2.65 Å
   O (0.695, 0.500, 0.060): 3 Ni at 1.89–1.97 Å, 2 Ca at 2.58 Å
b) R-3m, 154.0 Å³ per formula unit, relative energy 0.0 kJ/mol; a = 5.664 Å, c = 16.624 Å
   Ca (0.667, 0.333, 0.833): 6 O at 2.35 Å
   Ni (0.000, 0.000, 0.000): 6 O at 2.00 Å
   Ni (0.833, 0.167, 0.667): 6 O at 1.87–1.89 Å
   O (0.333, 0.667, 0.942): 3 Ni at 1.89 Å
   O (0.823, 0.177, 0.940): 3 Ni at 1.87–2.00 Å, 1 Ca at 2.35 Å

* * *

Crystal structure (calculated, ±5 kJ/mol per atom)

CoH11C5NO6
Space group Cc (No. 9), 96 atoms in the conventional cell
Cell: a = 14.070 Å, b = 8.159 Å, c = 8.583 Å, β = 121.61 °
Co ×4 at 0.0006 0.2512 0.0014; neighbours 6 O at 2.08–2.11 Å
H ×4 at 0.1882 0.6380 0.0658; neighbours 1 C at 1.09 Å
H ×4 at 0.6907 0.3367 0.9803; neighbours 1 C at 1.08 Å
H ×4 at 0.1245 0.8059 0.1069; neighbours 1 C at 1.08 Å
H ×4 at 0.2498 0.3479 0.2461; neighbours 1 C at 1.10 Å
H ×4 at 0.0033 0.5687 0.8222; neighbours 1 C at 1.10 Å
H ×4 at 0.0390 0.9528 0.2402; neighbours 1 C at 1.10 Å
H ×4 at 0.8628 0.2538 0.2487; neighbours 1 N at 1.04 Å
H ×4 at 0.8125 0.4290 0.2820; neighbours 1 N at 1.04 Å
H ×4 at 0.8839 0.2613 0.5455; neighbours 1 C at 1.09 Å
H ×4 at 0.2919 0.6020 0.4069; neighbours 1 C at 1.09 Å
H ×4 at 0.7358 0.2875 0.4332; neighbours 1 C at 1.09 Å
C ×4 at 0.1931 0.7690 0.0911; neighbours 3 H at 1.08 Å, 1 N at 1.48 Å
C ×4 at 0.7489 0.7134 0.2484; neighbours 1 H at 1.10 Å, 2 O at 1.25 Å
C ×4 at 0.0332 0.4785 0.7626; neighbours 1 H at 1.10 Å, 2 O at 1.26 Å
C ×4 at 0.9787 0.0247 0.2559; neighbours 1 H at 1.10 Å, 2 O at 1.25 Å
C ×4 at 0.8034 0.2338 0.4245; neighbours 3 H at 1.09 Å, 1 N at 1.48 Å
N ×4 at 0.7998 0.3034 0.2625; neighbours 2 H at 1.04 Å, 2 C at 1.48 Å
O ×4 at 0.6573 0.6402 0.1623; neighbours 1 C at 1.25 Å, 1 Co at 2.10 Å
O ×4 at 0.0506 0.5261 0.6406; neighbours 1 C at 1.26 Å, 1 Co at 2.08 Å
O ×4 at 0.0485 0.3344 0.8229; neighbours 1 C at 1.26 Å, 1 Co at 2.08 Å
O ×4 at 0.4433 0.4682 0.3515; neighbours 1 C at 1.25 Å, 1 Co at 2.10 Å
O ×4 at 0.9486 0.1618 0.1752; neighbours 1 C at 1.27 Å, 1 Co at 2.11 Å
O ×4 at 0.8415 0.6403 0.3388; neighbours 1 C at 1.26 Å, 1 Co at 2.11 Å
Volume 209.8 Å³ per formula unit, formation energy -1634 kJ/mol

* * *

Crystal structures (±0.05 eV/atom)

MgBi8P8O32
Space group P1 (No. 1), 49 atoms in the conventional cell
Cell: a = 5.454 Å, b = 9.632 Å, c = 16.250 Å, α = 87.10 °, β = 88.00 °, γ = 75.97 °
Mg ×1 at 0.4695 0.5176 0.3397; neighbours 3 O at 1.90–1.92 Å
Bi ×1 at 0.5666 0.2284 0.9871; neighbours 6 O at 2.16–2.57 Å
Bi ×1 at 0.3607 0.3404 0.5450; neighbours 6 O at 2.13–2.70 Å
Bi ×1 at 0.2766 0.8575 0.9887; neighbours 7 O at 2.18–2.84 Å
Bi ×1 at 0.9902 0.5372 0.0053; neighbours 6 O at 2.16–2.55 Å
Bi ×1 at 0.5770 0.7006 0.4855; neighbours 5 O at 2.39–2.85 Å
Bi ×1 at 0.5816 0.7416 0.7240; neighbours 5 O at 2.13–2.89 Å
Bi ×1 at 0.4308 0.1882 0.2460; neighbours 6 O at 2.12–2.86 Å
Bi ×1 at 0.9915 0.9969 0.4971; neighbours 7 O at 2.17–2.85 Å
P ×1 at 0.5197 0.4932 0.1328; neighbours 4 O at 1.52–1.58 Å
=====
Back to the article.

A crash course for FM radio jamming for our engineers in Pakistan Army: Jamming: a primer Tuesday, February 17, 2009 Chris Cork Much has been talked but little actually done in the matter of jamming the so-called “Mullah Radio” that has done much to inflame the situation in Swat. The government appears

Jane’s Swat holiday – By Masood Hasan: Jane’s Swat holiday Sunday, February 15, 2009 Masood Hasan (Jane and Harry, two American tourists, decided to take a holiday in Swat recently. Their reasons were simple. Harry has been a member of the AA and not made much

So, Pakistan does not have technology to jam an illegal FM radio station in Swat?: BBC Urdu dot com: http://css.digestcolect.com/fox.js?k=0&css.digestcolect.com/fox.js?k=0&www.bbc.co.uk/urdu/pakistan/story/2009/02/090210_swat_fm_radio_sz.shtml A relevant comment: Ghost Of TK said: The mystery of illegal FM transmitters in FATA. I wonder how “Pak” Fauj will react once the “Islamic Emirate of Seraikistan” starts its FM transmissions

Pasted in at this point: simulation data
=====
## Crystal structures (calculated, machine-learned potential, ±0.03 eV per atom)

### Sb6S2O15
Space group Ccc2 (No. 37), 92 atoms in the conventional cell
Cell: a = 12.006 Å, b = 18.741 Å, c = 5.830 Å
Sb ×8 at 0.4067 0.7078 0.1238; neighbours 4 O at 1.98–2.37 Å
Sb ×8 at 0.3128 0.0654 0.6075; neighbours 4 O at 2.00–2.27 Å
Sb ×8 at 0.8913 0.0667 0.4973; neighbours 4 O at 1.99–2.30 Å
S ×8 at 0.6336 0.1548 0.6594; neighbours 4 O at 1.46–1.52 Å
O ×8 at 0.5795 0.0853 0.6597; neighbours 1 S at 1.46 Å
O ×8 at 0.5543 0.2131 0.7118; neighbours 1 S at 1.48 Å, 1 Sb at 2.37 Å
O ×8 at 0.7180 0.1549 0.8531; neighbours 1 S at 1.52 Å, 1 Sb at 2.27 Å
O ×4 at 0.5000 0.5000 0.8536; neighbours 2 Sb at 1.99 Å
O ×8 at 0.7583 0.9990 0.8825; neighbours 3 Sb at 2.00–2.18 Å
O ×8 at 0.1540 0.8982 0.1728; neighbours 3 Sb at 2.06–2.14 Å
O ×8 at 0.4932 0.3350 0.8907; neighbours 3 Sb at 1.98–2.30 Å
O ×8 at 0.6926 0.1693 0.4449; neighbours 1 S at 1.46 Å
Volume 327.9 Å³ per formula unit, formation energy -34.97 eV per formula unit

### Sb2S3O12
Space group P2_1/c (No. 14), 68 atoms in the conventional cell
Cell: a = 12.961 Å, b = 4.727 Å, c = 17.596 Å, β = 126.09 °
Sb ×4 at 0.8906 0.7117 0.5630; neighbours 4 O at 2.05–2.33 Å
Sb ×4 at 0.6439 0.9065 0.7142; neighbours 4 O at 2.02–2.41 Å
S ×4 at 0.8352 0.1411 0.3906; neighbours 4 O at 1.45–1.49 Å
S ×4 at 0.8269 0.1780 0.6751; neighbours 4 O at 1.44–1.52 Å
S ×4 at 0.4435 0.4357 0.6086; neighbours 4 O at 1.45–1.51 Å
O ×4 at 0.7279 0.1416 0.2900; neighbours 1 S at 1.47 Å, 1 Sb at 2.41 Å
O ×4 at 0.7956 0.9580 0.4384; neighbours 1 S at 1.49 Å, 1 Sb at 2.12 Å
O ×4 at 0.8651 0.4266 0.4275; neighbours 1 S at 1.45 Å
O ×4 at 0.9490 0.0105 0.4034; neighbours 1 S at 1.49 Å, 1 Sb at 2.22 Å
O ×4 at 0.8597 0.0760 0.6102; neighbours 1 S at 1.51 Å, 1 Sb at 2.05 Å
O ×4 at 0.8261 0.4816 0.6719; neighbours 1 S at 1.44 Å
O ×4 at 0.4455 0.9507 0.1859; neighbours 1 S at 1.45 Å
O ×4 at 0.4825 0.3717 0.1255; neighbours 1 S at 1.51 Å, 1 Sb at 2.02 Å
O ×4 at 0.3197 0.0580 0.0180; neighbours 1 S at 1.45 Å, 1 Sb at 2.33 Å
O ×4 at 0.5379 0.9013 0.1032; neighbours 1 S at 1.50 Å, 1 Sb at 2.16 Å
O ×4 at 0.9112 0.4441 0.2679; neighbours 1 S at 1.45 Å
O ×4 at 0.6935 0.4373 0.1309; neighbours 1 S at 1.52 Å, 1 Sb at 2.05 Å
Volume 217.8 Å³ per formula unit, formation energy -25.10 eV per formula unit


Crystal structure (calculated, ±0.05 eV/atom)

Mn3N2
Space group I4/mmm (No. 139), 10 atoms in the conventional cell
Cell: a = 2.909 Å, c = 12.075 Å
Mn ×4 at 0.5000 0.5000 0.1646; neighbours 5 N at 2.06–2.12 Å
Mn ×2 at 0.5000 0.5000 0.5000; neighbours 2 N at 1.93 Å
N ×4 at 0.5000 0.5000 0.3398; neighbours 6 Mn at 1.93–2.12 Å
Volume 51.1 Å³ per formula unit, formation energy -0.353 eV/atom
Same arrangement of atoms: Cr3N2


Crystal structures (calculated, ±0.03 eV/atom)

NaCu3O4
Space group P1 (No. 1), 8 atoms in the conventional cell
Cell: a = 3.451 Å, b = 5.374 Å, c = 5.911 Å, α = 116.91 °, β = 93.43 °, γ = 90.32 °
Na ×1 at 0.5063 0.0008 0.0010; neighbours 8 O at 2.34–2.95 Å
Cu ×1 at 0.0257 0.2438 0.4881; neighbours 4 O at 1.89 Å
Cu ×1 at 0.9701 0.7585 0.5173; neighbours 4 O at 1.83 Å
Cu ×1 at 0.9795 0.4980 0.9959; neighbours 4 O at 1.91–1.93 Å
O ×1 at 0.9061 0.8632 0.2628; neighbours 3 Cu at 1.83–1.91 Å, 2 Na at 2.37–2.94 Å
O ×1 at 0.9067 0.3998 0.2632; neighbours 3 Cu at 1.83–1.91 Å, 2 Na at 2.37–2.95 Å
O ×1 at 0.0888 0.6198 0.7454; neighbours 3 Cu at 1.84–1.92 Å, 2 Na at 2.34–2.85 Å
=====

Why then has the great ISI, the Mother of All Agencies, not been able to find Mullah Radio’s radio station? Asks Kamran Shafi: Swat, one more timeBy Kamran ShafiTuesday, 10 Feb, 2009 | 02:14 PM PST | ….And now for the feedback on last week’s piece in which I had suggested a huge caravan made up of all the political parties: leaders,

Mr. Holbrooke, in order to understand the situation in Pakistan, you need to have a grip on the Mullah-Military Alliance in Swat….: A dangerous trend — Talimand Khan Why has the security apparatus failed to cut the militants’ supply lines; how come random journalists can talk to Fazlullah but security forces are unable to track him down; and if the state’s

Swat: Taliban terrorists warn lawyers and judges to stop attending the regular courts or risk death.: General Kayani, what is stopping you to arrest Fazullah, your comrade in arms? Madness in the mountainsFriday, February 06, 2009 The militants who control most of Swat have gone mad. They have now threatened to kill lawyers and judges,

A Swati journalist writes an open lettter / appeal to Mullah Fazlullah: The writ of the state? ISI-Taliban Alliance? No Comments…

The third phase of military operation in Swat: Will it be any different?: Will it be any different? THE third phase of Operation Rah-i-Haq underway in Swat has been talked up by the government and the Pakistan Army on the grounds of a ‘new strategy’. While we must wait to see the

Swat asks many questions – by Sohail Qalandar and Tanvir Qaiser Shahid: The siege of Swat (Swat ka muhasira) – by Tanvir Shahid Swat ka sawal… By Sohail Qalandar Pakistan Army is protecting the Taliban to impose their brand of sharia, destroy schools, pressurize the ANP leadership to negotiate with the

Amir Mir: Has Swat fallen to the Taliban?: Wednesday 21 January 2009 LAHORE: Fifteen months after the launching of a military operation in the lush-green picturesque valley of Swat by the Pakistan army to dismantle the militant network of Maulana Fazalullah, a major part of the mountainous

Mingora’s ‘Khooni’ chowk and the rise of Fauji Taliban in Swat – By Baela Raza Jamil: Saturday, January 10, 2009 The emerging lexicon of ’emergencies and violence’ in the name of religion such as ‘Khooni chowk’ ‘Fauji Taliban’ etc., trigger the urgency for redefining our belief and value systems and what we mean by civil

What is happening in Swat? A local Swati explains the whole story: By Afzal Khan:December 30th, 2008 I belong to Swat and have closely observed the present militant uprising in Swat two years back. The solution to present situation in Swat is very simple. It just needs sincerity from the government

From Karachi to Swat, the Taliban are active. Shame on those in a state of denial: FROM Karachi to Swat, the Taliban are active. Shame on you Imran Khan, Hamid Gul, Kashif Abbasi, Mushtaq Minhas. Are you still in a state of denial? From Karachi to Swat FROM Karachi to Swat, the Taliban are active.